**Exercise**
How many lines further on contain "calculated"?

**Given**
# Co2MnO4 polymorphs (calculated, ±1.1 kcal/mol)

A) Fd-3m, 67.6 Å³ per formula unit, energy above the lowest 0.0 kcal/mol; a = 8.148 Å
   Mn: 4 O at 1.99 Å
   Co: 6 O at 1.91 Å
   O: 3 Co at 1.91 Å, 1 Mn at 1.99 Å

B) P1, 68.9 Å³ per formula unit, energy above the lowest 0.8 kcal/mol; a = 5.727 Å, b = 5.787 Å, c = 10.002 Å, α = 75.0 °, β = 73.5 °, γ = 61.2 °
   Mn: 4 to 6 O at 1.89–2.14 Å
   Co: 4 to 6 O at 1.89–1.99 Å
   O: 2 to 4 Co at 1.89–1.99 Å, 0 to 2 Mn at 1.89–2.14 Å

---

# Co2NiAl polymorphs (±3 kJ/mol)

1) I4/mmm, 45.5 Å³ per formula unit, energy above the lowest 0.0 kJ/mol
   Al: 4 Ni at 2.47 Å, 8 Co at 2.55 Å
   Co: 4 Co at 2.47 Å, 4 Al at 2.55 Å, 4 Ni at 2.55 Å
   Ni: 4 Al at 2.47 Å, 8 Co at 2.55 Å

2) Fm-3m, 44.9 Å³ per formula unit, energy above the lowest 10.5 kJ/mol
   Al: 8 Co at 2.44 Å, 6 Ni at 2.82 Å
   Co: 4 Al at 2.44 Å, 4 Ni at 2.44 Å, 6 Co at 2.82 Å
   Ni: 8 Co at 2.44 Å, 6 Al at 2.82 Å

---

# Co2NiO6 polymorphs (±7 meV/atom)

1) Cmce, 89.2 Å³ per formula unit, energy above the lowest 2 meV/atom; a = 8.410 Å, b = 4.835 Å, c = 8.772 Å
   Co (0.667, 0.500, 0.500): 6 O at 1.86 Å
   Ni (0.000, 0.500, 0.500): 6 O at 1.87 Å
   O (0.500, 0.166, 0.107): 1 Ni at 1.87 Å, 2 Co at 1.87 Å
   O (0.667, 0.167, 0.393): 2 Co at 1.86 Å, 1 Ni at 1.87 Å

2) C2/m, 88.4 Å³ per formula unit, energy above the lowest 0 meV/atom; a = 11.923 Å, b = 2.791 Å, c = 5.400 Å, β = 100.4 °
   Co (0.333, 0.000, 0.167): 6 O at 1.86 Å
   Ni (0.000, 0.000, 0.500): 6 O at 1.86 Å
   O (0.842, 0.000, 0.399): 1 Ni at 1.86 Å, 2 Co at 1.87 Å
   O (0.008, 0.500, 0.732): 2 Ni at 1.87 Å, 1 Co at 1.87 Å
   O (0.175, 0.000, 0.064): 3 Co at 1.86 Å

---

# Co2O3F polymorphs (±4 kJ/mol)

1) C2, 54.1 Å³ per formula unit, relative energy 0.0 kJ/mol; a = 8.310 Å, b = 6.256 Å, c = 6.652 Å, β = 110.1 °
   Co: 4 to 5 O at 1.80–1.88 Å, 1 to 2 F at 1.89–2.03 Å
   O: 3 Co at 1.80–1.88 Å
   F: 3 Co at 1.89–2.03 Å
2) Cmcm, 54.5 Å³ per formula unit, relative energy 9.1 kJ/mol; a = 5.990 Å, b = 6.257 Å, c = 5.822 Å
   Co: 4 to 5 O at 1.81–1.87 Å, 1 to 2 F at 1.89–2.00 Å
   O: 3 Co at 1.81–1.87 Å
   F: 3 Co at 1.89–2.00 Å
3) C2/m, 54.5 Å³ per formula unit, relative energy 6.1 kJ/mol; a = 11.970 Å, b = 5.819 Å, c = 6.263 Å, β = 90.1 °
   Co: 4 to 5 O at 1.81–1.87 Å, 1 to 2 F at 1.89–2.01 Å
   O: 3 Co at 1.81–1.87 Å
   F: 3 Co at 1.89–2.01 Å
4) Amm2, 54.1 Å³ per formula unit, relative energy 2.9 kJ/mol; a = 14.484 Å, b = 5.972 Å, c = 6.254 Å
   Co: 4 to 5 O at 1.79–1.88 Å, 1 to 2 F at 1.89–2.02 Å
   O: 3 Co at 1.79–1.88 Å
   F: 3 Co at 1.89–2.02 Å

**Solution**
1